Write out the material further on again, unchanged.

~~~
K2LiBaCoN6O12 polymorphs (calculated, from a machine-learned potential, ±7 meV/atom)

a) P1, 316.0 Å³ per formula unit, energy above the lowest 1 meV/atom; a = 7.079 Å, b = 7.325 Å, c = 7.334 Å, α = 70.3 °, β = 68.4 °, γ = 66.4 °
   K: 8 O at 2.69–3.35 Å
   Ba: 12 O at 2.74–3.56 Å
   Li: 4 O at 1.93–1.99 Å
   Co: 6 N at 1.95–2.21 Å
   N: 2 O at 1.24–1.29 Å, 1 Co at 1.95–2.21 Å
   O: 1 N at 1.24–1.29 Å, 1 to 2 K at 2.69–3.35 Å, 1 Ba at 2.74–3.56 Å, 0 to 1 Li at 1.93–1.99 Å
b) P1, 321.4 Å³ per formula unit, energy above the lowest 0 meV/atom; a = 7.200 Å, b = 7.278 Å, c = 7.305 Å, α = 69.8 °, β = 67.9 °, γ = 69.2 °
   K: 8 to 10 O at 2.68–3.55 Å
   Ba: 12 O at 2.74–3.40 Å
   Li: 4 O at 1.90–2.01 Å
   Co: 6 N at 1.99–2.21 Å
   N: 2 O at 1.24–1.28 Å, 1 Co at 1.99–2.21 Å
   O: 1 N at 1.24–1.28 Å, 1 to 2 K at 2.68–3.55 Å, 1 Ba at 2.74–3.40 Å, 0 to 1 Li at 1.90–2.01 Å
c) Cm, 311.3 Å³ per formula unit, energy above the lowest 8 meV/atom; a = 10.610 Å, b = 10.854 Å, c = 7.361 Å, β = 132.7 °
   K: 11 O at 2.79–3.55 Å
   Ba: 12 O at 2.78–2.91 Å
   Li: 4 O at 1.81–1.95 Å
   Co: 6 N at 1.91–2.11 Å
   N: 2 O at 1.24–1.31 Å, 1 Co at 1.91–2.11 Å
   O: 1 N at 1.24–1.31 Å, 1 Ba at 2.78–2.91 Å, 1 to 2 K at 2.79–3.55 Å, 0 to 1 Li at 1.81–1.95 Å
d) P1, 313.9 Å³ per formula unit, energy above the lowest 6 meV/atom; a = 7.338 Å, b = 7.372 Å, c = 7.826 Å, α = 63.9 °, β = 62.3 °, γ = 60.5 °
   K: 9 O at 2.76–3.41 Å
   Ba: 12 O at 2.79–2.97 Å
   Li: 4 O at 1.81–1.97 Å
   Co: 6 N at 1.92–2.12 Å
   N: 2 O at 1.24–1.32 Å, 1 Co at 1.92–2.12 Å
   O: 1 N at 1.24–1.32 Å, 0 to 1 Li at 1.81–1.97 Å, 1 Ba at 2.79–2.97 Å, 1 to 2 K at 2.76–3.41 Å


K2LiMn2O4 polymorphs (±6 kJ/mol)

A) Pm, 124.0 Å³ per formula unit, energy above the lowest 18.4 kJ/mol; a = 6.663 Å, b = 2.881 Å, c = 6.898 Å, β = 110.5 °
   K: 6 O at 2.65–3.36 Å
   Li: 4 O at 1.91–2.10 Å
   Mn: 4 to 5 O at 1.91–2.08 Å
   O: 2 to 3 Mn at 1.91–2.08 Å, 0 to 2 Li at 1.91–2.10 Å, 3 K at 2.65–3.36 Å

B) C2, 129.0 Å³ per formula unit, energy above the lowest 0.0 kJ/mol; a = 9.141 Å, b = 9.222 Å, c = 6.197 Å, β = 98.8 °
   K: 4 to 6 O at 2.54–2.91 Å
   Li: 4 O at 1.90–2.20 Å
   Mn: 4 to 5 O at 1.86–2.28 Å
   O: 2 to 3 Mn at 1.86–2.28 Å, 1 to 4 K at 2.54–2.91 Å, 0 to 2 Li at 1.90–2.20 Å

C) P-1, 128.8 Å³ per formula unit, energy above the lowest 13.6 kJ/mol; a = 6.323 Å, b = 6.350 Å, c = 6.467 Å, α = 94.8 °, β = 93.3 °, γ = 94.1 °
   K: 6 to 8 O at 2.65–3.16 Å
   Li: 4 O at 1.98–2.14 Å
   Mn: 4 O at 1.84–2.09 Å, 1 Mn at 2.68–2.76 Å
   O: 2 Mn at 1.84–2.09 Å, 1 Li at 1.98–2.14 Å, 3 to 4 K at 2.65–3.16 Å


# Relaxed crystal structures (computed, ±1.2 kcal/mol per atom)

Mg3Dy
Space group Fm-3m (No. 225), 16 atoms in the conventional cell
Cell: a = 7.269 Å
Dy ×4 at 0.5000 0.5000 0.0000; neighbours 14 Mg at 3.15–3.63 Å
Mg ×8 at 0.2500 0.2500 0.7500; neighbours 4 Mg at 3.15 Å, 4 Dy at 3.15 Å
Mg ×4 at 0.0000 0.5000 0.0000; neighbours 8 Mg at 3.15 Å, 6 Dy at 3.63 Å
Volume 96.0 Å³ per formula unit, formation energy -8 kcal/mol

MgDy2
Space group Cmcm (No. 63), 12 atoms in the conventional cell
Cell: a = 3.651 Å, b = 16.916 Å, c = 5.436 Å
Dy ×4 at 0.5000 0.9081 0.7500; neighbours 6 Mg at 3.26–3.30 Å, 8 Dy at 3.55–4.13 Å
Dy ×4 at 0.5000 0.2280 0.7500; neighbours 2 Mg at 3.26 Å, 10 Dy at 3.36–3.65 Å
Mg ×4 at 0.0000 0.0681 0.7500; neighbours 8 Dy at 3.26–3.30 Å
Volume 83.9 Å³ per formula unit, formation energy -5 kcal/mol

Mg5Dy
Space group C2/m (No. 12), 12 atoms in the conventional cell
~~~

K2LiBaCoN6O12 polymorphs (calculated, from a machine-learned potential, ±7 meV/atom)

a) P1, 316.0 Å³ per formula unit, energy above the lowest 1 meV/atom; a = 7.079 Å, b = 7.325 Å, c = 7.334 Å, α = 70.3 °, β = 68.4 °, γ = 66.4 °
   K: 8 O at 2.69–3.35 Å
   Ba: 12 O at 2.74–3.56 Å
   Li: 4 O at 1.93–1.99 Å
   Co: 6 N at 1.95–2.21 Å
   N: 2 O at 1.24–1.29 Å, 1 Co at 1.95–2.21 Å
   O: 1 N at 1.24–1.29 Å, 1 to 2 K at 2.69–3.35 Å, 1 Ba at 2.74–3.56 Å, 0 to 1 Li at 1.93–1.99 Å
b) P1, 321.4 Å³ per formula unit, energy above the lowest 0 meV/atom; a = 7.200 Å, b = 7.278 Å, c = 7.305 Å, α = 69.8 °, β = 67.9 °, γ = 69.2 °
   K: 8 to 10 O at 2.68–3.55 Å
   Ba: 12 O at 2.74–3.40 Å
   Li: 4 O at 1.90–2.01 Å
   Co: 6 N at 1.99–2.21 Å
   N: 2 O at 1.24–1.28 Å, 1 Co at 1.99–2.21 Å
   O: 1 N at 1.24–1.28 Å, 1 to 2 K at 2.68–3.55 Å, 1 Ba at 2.74–3.40 Å, 0 to 1 Li at 1.90–2.01 Å
c) Cm, 311.3 Å³ per formula unit, energy above the lowest 8 meV/atom; a = 10.610 Å, b = 10.854 Å, c = 7.361 Å, β = 132.7 °
   K: 11 O at 2.79–3.55 Å
   Ba: 12 O at 2.78–2.91 Å
   Li: 4 O at 1.81–1.95 Å
   Co: 6 N at 1.91–2.11 Å
   N: 2 O at 1.24–1.31 Å, 1 Co at 1.91–2.11 Å
   O: 1 N at 1.24–1.31 Å, 1 Ba at 2.78–2.91 Å, 1 to 2 K at 2.79–3.55 Å, 0 to 1 Li at 1.81–1.95 Å
d) P1, 313.9 Å³ per formula unit, energy above the lowest 6 meV/atom; a = 7.338 Å, b = 7.372 Å, c = 7.826 Å, α = 63.9 °, β = 62.3 °, γ = 60.5 °
   K: 9 O at 2.76–3.41 Å
   Ba: 12 O at 2.79–2.97 Å
   Li: 4 O at 1.81–1.97 Å
   Co: 6 N at 1.92–2.12 Å
   N: 2 O at 1.24–1.32 Å, 1 Co at 1.92–2.12 Å
   O: 1 N at 1.24–1.32 Å, 0 to 1 Li at 1.81–1.97 Å, 1 Ba at 2.79–2.97 Å, 1 to 2 K at 2.76–3.41 Å


K2LiMn2O4 polymorphs (±6 kJ/mol)

A) Pm, 124.0 Å³ per formula unit, energy above the lowest 18.4 kJ/mol; a = 6.663 Å, b = 2.881 Å, c = 6.898 Å, β = 110.5 °
   K: 6 O at 2.65–3.36 Å
   Li: 4 O at 1.91–2.10 Å
   Mn: 4 to 5 O at 1.91–2.08 Å
   O: 2 to 3 Mn at 1.91–2.08 Å, 0 to 2 Li at 1.91–2.10 Å, 3 K at 2.65–3.36 Å

B) C2, 129.0 Å³ per formula unit, energy above the lowest 0.0 kJ/mol; a = 9.141 Å, b = 9.222 Å, c = 6.197 Å, β = 98.8 °
   K: 4 to 6 O at 2.54–2.91 Å
   Li: 4 O at 1.90–2.20 Å
   Mn: 4 to 5 O at 1.86–2.28 Å
   O: 2 to 3 Mn at 1.86–2.28 Å, 1 to 4 K at 2.54–2.91 Å, 0 to 2 Li at 1.90–2.20 Å

C) P-1, 128.8 Å³ per formula unit, energy above the lowest 13.6 kJ/mol; a = 6.323 Å, b = 6.350 Å, c = 6.467 Å, α = 94.8 °, β = 93.3 °, γ = 94.1 °
   K: 6 to 8 O at 2.65–3.16 Å
   Li: 4 O at 1.98–2.14 Å
   Mn: 4 O at 1.84–2.09 Å, 1 Mn at 2.68–2.76 Å
   O: 2 Mn at 1.84–2.09 Å, 1 Li at 1.98–2.14 Å, 3 to 4 K at 2.65–3.16 Å


# Relaxed crystal structures (computed, ±1.2 kcal/mol per atom)

Mg3Dy
Space group Fm-3m (No. 225), 16 atoms in the conventional cell
Cell: a = 7.269 Å
Dy ×4 at 0.5000 0.5000 0.0000; neighbours 14 Mg at 3.15–3.63 Å
Mg ×8 at 0.2500 0.2500 0.7500; neighbours 4 Mg at 3.15 Å, 4 Dy at 3.15 Å
Mg ×4 at 0.0000 0.5000 0.0000; neighbours 8 Mg at 3.15 Å, 6 Dy at 3.63 Å
Volume 96.0 Å³ per formula unit, formation energy -8 kcal/mol

MgDy2
Space group Cmcm (No. 63), 12 atoms in the conventional cell
Cell: a = 3.651 Å, b = 16.916 Å, c = 5.436 Å
Dy ×4 at 0.5000 0.9081 0.7500; neighbours 6 Mg at 3.26–3.30 Å, 8 Dy at 3.55–4.13 Å
Dy ×4 at 0.5000 0.2280 0.7500; neighbours 2 Mg at 3.26 Å, 10 Dy at 3.36–3.65 Å
Mg ×4 at 0.0000 0.0681 0.7500; neighbours 8 Dy at 3.26–3.30 Å
Volume 83.9 Å³ per formula unit, formation energy -5 kcal/mol

Mg5Dy
Space group C2/m (No. 12), 12 atoms in the conventional cell